
Table 4  Government Expenditure by Main Item
表 4   国家财政主要支出项目

NAME:该笔数据的检索代号 (retrieval code of the series)
DESCRIPTION:该笔资料之全名 (full name of the series)
FREQ:该笔数据之频率 (available frequencies of the series)
            ( A:年资料,Q:季资料,M:月资料,W:周资料,D:日资料,S:半年资料)
START:该笔数据在数据库之起始期间 (beginning date of the series)


NAME                        DESCRIPTION                        FREQ START
CGE@CAP China - Government Expenditure - Expenditure for Capital Construction (RMB million)
中国 - 国家财政支出 - 基本建设支出 (百万人民币)
A 1950
CGE@INSCI China - Government Expenditure - Innovation Funds & Science & Technology Promotion Funds (RMB million)
中国 - 国家财政支出 - 挖潜改造资金和科技三项费用 (百万人民币)
A 1954
CGE@INF China - Government Expenditure - Enterprises Innovation Funds (RMB million)
中国 - 国家财政支出 - 企业挖潜改造资金 (百万人民币)
A 1978
CGE@SCIF China - Government Expenditure - Science & Technology Promotion Funds (RMB million)
中国 - 国家财政支出 - 科技三项费用 (百万人民币)
A 1953
CGE@ENTK China - Government Expenditure - Additional Appropriation for Enterprises Circulating Capital (RMB million)
中国 - 国家财政支出 - 增援企业流动资金 (百万人民币)
A 1952
CGE@GEO China - Government Expenditure - Geological Prospecting Expenses (RMB million)
中国 - 国家财政支出 - 地质勘探费 (百万人民币)
A 1953
CGE@ITC China - Government Expenditure - Operating Expenses of Departments of Industry Transportation & Commerce (RMB million)
中国 - 国家财政支出 - 工交商业部门事业费 (百万人民币)
A 1953
The page is interrupted here by simulation data:
~~~
# Relaxed crystal structure (computed, ±1.2 kcal/mol per atom)

TaGe2
Space group P6_222 (No. 180), 9 atoms in the conventional cell
Cell: a = 4.942 Å, c = 6.745 Å
Ta ×3 at 0.5000 0.0000 0.5000; neighbours 10 Ge at 2.67–2.88 Å, 4 Ta at 3.34 Å
Ge ×6 at 0.1637 0.3273 0.5000; neighbours 5 Ge at 2.65–2.88 Å, 5 Ta at 2.67–2.88 Å
Volume 47.5 Å³ per formula unit, formation energy -21 kcal/mol
~~~
CGE@AGR China - Government Expenditure - Expenditure for Supporting Agricultural Production & Agriculture Operating Expenses (RMB million)
中国 - 国家财政支出 - 支持农村生产支出和各项农业事业费 (百万人民币)
A 1953
CGE@AFIM China - Government Expenditure - Expenses of Agriculture Forest Irrigation & Meteorology (RMB million)
中国 - 国家财政支出 - 农村水利和气象支出 (百万人民币)
A 2000
CGE@AGRD China - Government Expenditure - Expenses of Agriculture Comprehensive Development (RMB million)
中国 - 国家财政支出 - 农业综合研发支出 (百万人民币)
A 2000
CGE@URB China - Government Expenditure - Urban Maintenance & Construction Expenditure (RMB million)
中国 - 国家财政支出 - 城市维护建设支出 (百万人民币)
A 1999
CGE@URBM China - Government Expenditure - Urban Maintenance & Construction Expense (RMB million)
中国 - 国家财政支出 - 城市维护建设费 (百万人民币)
A 1999
CGE@ENVI China - Government Expenditure - Environmental Protection & Urban Water Resources Construction Expenses (RMB million)
中国 - 国家财政支出 - 环境保护和城市水资源建设支出 (百万人民币)
A 1999
CGE@OECUL China - Government Expenditure - Operating Expenses for Culture Education Science & Health Care (RMB million)
中国 - 国家财政支出 - 文教科学卫生事业费 (百万人民币)
A 1950
CGE@OEEDU China - Government Expenditure - Operating Expenses for Education (RMB million)
中国 - 国家财政支出 - 教育事业费 (百万人民币)
A 2000
CGE@OEHEA China - Government Expenditure - Operating Expenses for Health (RMB million)
中国 - 国家财政支出 - 卫生事业费 (百万人民币)
A 2000
CGE@OESCI China - Government Expenditure - Operating Expenses for Science (RMB million)
中国 - 国家财政支出 - 科学事业费 (百万人民币)
A 2000
CGE@OECSB China - Government Expenditure - Operating Expenses for Culture Sports & Broadcast (RMB million)
中国 - 国家财政支出 - 文体广播事业费 (百万人民币)
A 2000
CGE@PENS China - Government Expenditure - Pension & Relief Funds for Social Welfare (RMB million)
中国 - 国家财政支出 - 抚恤和社会福利救济费 (百万人民币)
A 1952
CGE@SSEC China - Government Expenditure - Social Security Subsidiary Expenses (RMB million)
中国 - 国家财政支出 - 社会保障补助支出 (百万人民币)
A 1999
CGE@ADM China - Government Expenditure - Expenditure for Government Administration (RMB million)
中国 - 国家财政支出 - 行政管理费 (百万人民币)
A 1952
CGE@GADM China - Government Expenditure - General Administration (RMB million)
中国 - 国家财政支出 - 一般行政管理 (百万人民币)
A 1999
CGE@PSEC China - Government Expenditure - Expenditure for Public Security Agency Procuratorial Agency & Court of Justice (RMB million)
中国 - 国家财政支出 - 公检法司支出 (百万人民币)
A 1999
CGE@DIPL China - Government Expenditure - Expenditure for Diplomacy (RMB million)
中国 - 国家财政支出 - 外交外事支出 (百万人民币)
A 1999
CGE@ARM China - Government Expenditure - Expenditure for Armed Police Troops (RMB million)
中国 - 国家财政支出 - 武装警察部队支出 (百万人民币)
A 1999
CGE@EASS China - Government Expenditure - Expenditure for External Assistance (RMB million)
中国 - 国家财政支出 - 对外援助支出 (百万人民币)
A 1999
CGE@UNDER China - Government Expenditure - Expenditure for Supporting Underdeveloped Areas (RMB million)
中国 - 国家财政支出 - 支持经济不发达地区支出 (百万人民币)
A 1999
CGE@OEOTH China - Government Expenditure - Operating Expenses in Other Departments (RMB million)
中国 - 国家财政支出 - 其他部门的事业费 (百万人民币)
A 1999
CGE@OTH China - Government Expenditure - Other Expenditures (RMB million)
中国 - 国家财政支出 - 其他支出 (百万人民币)
A 1999
CGE@PSUB China - Government Expenditure - Expenditure for Price Subsidies (RMB million)
中国 - 国家财政支出 - 政策性补贴支出 (百万人民币)
A 1978
CGE@GRAIN China - Government Expenditure - Subsidies on Price Increases in Grain Cotton & Edible Oil (RMB million)
中国 - 国家财政支出 - 粮棉油价格补贴 (百万人民币)
A 1978
CGE@MEAT China - Government Expenditure - Subsidies on Price Increase in Meats (RMB million)
中国 - 国家财政支出 - 肉食价格补贴 (百万人民币)
Next comes calculated results. The piece continues afterwards.
## Crystal structure (calculated, machine-learned potential, ±0.03 eV per atom)

LiNiCO4
Space group P2_1/c (No. 14), 28 atoms in the conventional cell
Cell: a = 3.024 Å, b = 9.088 Å, c = 9.316 Å, β = 106.26 °
Li ×4; neighbours 6 O at 1.97–2.28 Å
Ni ×4; neighbours 6 O at 1.83–2.19 Å
C ×4; neighbours 3 O at 1.23–1.32 Å
O ×4; neighbours 1 C at 1.32 Å, 2 Ni at 1.96–2.19 Å, 1 Li at 2.13 Å
O ×4; neighbours 3 Ni at 1.83–2.06 Å, 1 Li at 2.04 Å
O ×4; neighbours 1 C at 1.23 Å, 2 Li at 1.97–1.99 Å
O ×4; neighbours 1 C at 1.30 Å, 1 Ni at 1.94 Å, 2 Li at 2.09–2.28 Å
Volume 61.4 Å³ per formula unit, formation energy -10.93 eV per formula unit


## Crystal structure (±3 kJ/mol per atom)

Li6CoMnC2P2O14
Space group Pm (No. 6), 26 atoms in the conventional cell
Cell: a = 4.901 Å, b = 6.391 Å, c = 8.430 Å, β = 96.30 °
Li ×1 at 0.8026 0.5000 0.8978; neighbours 4 O at 1.85–2.11 Å
Li ×1 at 0.1977 0.0000 0.1042; neighbours 4 O at 1.87–2.09 Å
Li ×2 at 0.2679 0.7321 0.7313; neighbours 5 O at 2.09–2.20 Å
Li ×2 at 0.7314 0.2309 0.2689; neighbours 5 O at 2.08–2.20 Å
Mn ×1 at 0.2222 0.5000 0.3403; neighbours 6 O at 2.05–2.35 Å
Co ×1 at 0.7859 0.0000 0.6668; neighbours 6 O at 2.03–2.26 Å
P ×1 at 0.7335 0.5000 0.5939; neighbours 4 O at 1.52–1.55 Å
P ×1 at 0.2615 0.0000 0.4095; neighbours 4 O at 1.52–1.55 Å
C ×1 at 0.6712 0.0000 0.9575; neighbours 3 O at 1.27–1.30 Å
C ×1 at 0.3344 0.5000 0.0374; neighbours 3 O at 1.27–1.29 Å
O ×1 at 0.9228 0.0000 0.9321; neighbours 1 C at 1.27 Å, 1 Li at 1.87 Å, 1 Co at 2.26 Å
O ×1 at 0.4043 0.5000 0.8950; neighbours 1 C at 1.28 Å, 3 Li at 1.95–2.09 Å
O ×1 at 0.4897 0.0000 0.8334; neighbours 1 C at 1.30 Å, 1 Co at 2.13 Å, 2 Li at 2.16 Å
O ×1 at 0.1600 0.0000 0.5733; neighbours 1 P at 1.52 Å, 1 Co at 2.07 Å, 2 Li at 2.20 Å
O ×1 at 0.4164 0.5000 0.5782; neighbours 1 P at 1.55 Å, 1 Mn at 2.12 Å, 2 Li at 2.15 Å
O ×1 at 0.5790 0.0000 0.4313; neighbours 1 P at 1.55 Å, 1 Co at 2.13 Å, 2 Li at 2.20 Å
O ×1 at 0.8228 0.5000 0.4268; neighbours 1 P at 1.52 Å, 1 Mn at 2.16 Å, 2 Li at 2.19 Å
O ×1 at 0.5210 0.5000 0.1587; neighbours 1 C at 1.29 Å, 2 Li at 2.16 Å, 1 Mn at 2.23 Å
O ×1 at 0.5968 0.0000 0.0989; neighbours 1 C at 1.28 Å, 3 Li at 1.96–2.11 Å
O ×1 at 0.0838 0.5000 0.0640; neighbours 1 C at 1.27 Å, 1 Li at 1.85 Å, 1 Mn at 2.35 Å
O ×2 at 0.8439 0.6880 0.6959; neighbours 1 P at 1.54 Å, 1 Co at 2.03 Å, 2 Li at 2.09–2.11 Å
O ×2 at 0.1540 0.8145 0.3042; neighbours 1 P at 1.54 Å, 1 Mn at 2.05 Å, 2 Li at 2.08 Å
Volume 262.4 Å³ per formula unit, formation energy -5676 kJ/mol


## Crystal structures (calculated, from a machine-learned potential, ±0.7 kcal/mol per atom)

K3NaFe2O8
Space group P-3m1 (No. 164), 14 atoms in the conventional cell
Cell: a = 5.753 Å, c = 7.478 Å
K ×1 at 0.0000 0.0000 0.0000; neighbours 12 O at 2.87–3.32 Å
K ×2 at 0.3333 0.6667 0.3431; neighbours 10 O at 2.59–3.07 Å
Na ×1 at 0.0000 0.0000 0.5000; neighbours 6 O at 2.31 Å
Fe ×2 at 0.6667 0.3333 0.2206; neighbours 4 O at 1.63–1.66 Å
O ×2 at 0.3333 0.6667 0.9968; neighbours 1 Fe at 1.63 Å, 4 K at 2.59–3.32 Å
O ×6 at 0.1784 0.3568 0.6980; neighbours 1 Fe at 1.66 Å, 1 Na at 2.31 Å, 4 K at 2.87–3.07 Å
Volume 214.3 Å³ per formula unit, formation energy -468 kcal/mol

K4Fe3NbP6O24
Space group P2_1 (No. 4), 76 atoms in the conventional cell
Cell: a = 9.878 Å, b = 9.865 Å, c = 9.880 Å, β = 90.40 °
K ×2 at 0.6924 0.9363 0.5728; neighbours 14 O at 2.81–3.43 Å
K ×2 at 0.5435 0.2055 0.1986; neighbours 11 O at 2.74–3.51 Å
K ×2 at 0.1714 0.0648 0.9421; neighbours 14 O at 2.80–3.46 Å
A 1985
CGE@STABP China - Government Expenditure - Subsidies on Stabilizing Price Level & Sugar Reserve (RMB million)
中国 - 国家财政支出 - 平抑物价和储备糖等补贴 (百万人民币)
A 1994
CGE@OPSUB China - Government Expenditure - Other Price Subsidies (RMB million)
中国 - 国家财政支出 - 其他价格补贴 (百万人民币)
A 1979
CGE@EDUS China - Government Expenditure - Expenditure on Education Surcharge (RMB million)
中国 - 国家财政支出 - 教育费附加支出 (百万人民币)
A 1999
CGE@RETIR China - Government Expenditure - Expenditure for Retired Persons in Administrative Department (RMB million)
中国 - 国家财政支出 - 行政事业单位离退休经费 (百万人民币)
A 1999
CGE@INTP China - Government Expenditure - Interest Payment for Domestic & Foreign Debts (RMB million)
中国 - 国家财政支出 - 国内外债务付息支出 (百万人民币)
A 2000